Training for today and tomorrow


With a more buoyant construction market, it is those firms continuing to invest in training that are best placed to help housing providers bring their homes up to modern standards.
Billy Baird, Projects Director at roofing and cladding services provider Marley Contract Services, looks at how the company has managed to maintain its skills base.

THE skills shortage is particularly acute in the construction industry and encompasses a wide range of disciplines from bricklaying through to plumbing.

A lack of investment in skills has been an ongoing issue for construction trades and when the downturn occurred in 2007, some companies stopped investing in training altogether.

As many of us know, this meant some workers migrated out of construction into other sectors.

The construction sector was badly affected by the downturn with around 400,000 people leaving the industry since 2008.

This, combined with a general lack of investment in training for those remaining due to the economic conditions, has exacerbated the situation.

As a result, it is estimated that around 20% more construction managers, surveyors, electricians and other trades will be needed to meet demand over the next four years than were needed from 2010-13. As a result, house building targets are unlikely to be met.

(a data listing from elsewhere)
=====
## Crystal structures (calculated, ±0.7 kcal/mol per atom)

### Gd3CCl3
Space group I4_132 (No. 214), 56 atoms in the conventional cell
Cell: a = 10.682 Å
Gd ×24 at 0.6417 0.3750 0.1083; neighbours 2 C at 2.50 Å, 4 Cl at 2.79–2.86 Å
C ×8 at 0.6250 0.6250 0.6250; neighbours 6 Gd at 2.50 Å
Cl ×24 at 0.8656 0.8750 0.1156; neighbours 4 Gd at 2.79–2.86 Å
Volume 152.4 Å³ per formula unit, formation energy -288 kcal/mol

### Gd2CCl
Space group R-3m (No. 166), 12 atoms in the conventional cell
Cell: a = 3.671 Å, c = 20.236 Å
Gd ×6 at 0.6667 0.3333 0.5642; neighbours 3 C at 2.49 Å, 3 Cl at 2.97 Å
C ×3 at 0.0000 0.0000 0.5000; neighbours 6 Gd at 2.49 Å
Cl ×3 at 0.3333 0.6667 0.6667; neighbours 6 Gd at 2.97 Å
Volume 78.7 Å³ per formula unit, formation energy -119 kcal/mol

### Gd6C3Cl5
Space group C2/m (No. 12), 28 atoms in the conventional cell
Cell: a = 16.365 Å, b = 3.681 Å, c = 12.699 Å, β = 127.87 °
Gd ×4 at 0.4301 0.0000 0.2844; neighbours 2 C at 2.44 Å, 4 Cl at 2.69–2.89 Å
Gd ×4 at 0.5459 0.5000 0.1613; neighbours 3 C at 2.50–2.54 Å, 3 Cl at 2.80–2.83 Å
Gd ×4 at 0.3178 0.0000 0.9545; neighbours 4 C at 2.56–2.67 Å, 2 Cl at 2.88 Å
C ×4 at 0.3759 0.5000 0.1278; neighbours 6 Gd at 2.44–2.66 Å
C ×2 at 0.5000 0.0000 0.0000; neighbours 6 Gd at 2.50–2.67 Å
Cl ×4 at 0.7532 0.5000 0.2604; neighbours 4 Gd at 2.72–2.88 Å
Cl ×4 at 0.6278 0.0000 0.3738; neighbours 3 Gd at 2.69–2.83 Å
Cl ×2 at 0.0000 0.0000 0.5000; neighbours 4 Gd at 2.89 Å
Volume 302.0 Å³ per formula unit, formation energy -523 kcal/mol

### Gd4C2Cl3
Space group Pnma (No. 62), 36 atoms in the conventional cell
Cell: a = 10.580 Å, b = 3.678 Å, c = 19.557 Å
Gd ×4 at 0.6396 0.2500 0.0708; neighbours 2 C at 2.41 Å, 4 Cl at 2.67–2.96 Å
Gd ×4 at 0.1383 0.2500 0.2556; neighbours 4 C at 2.60–2.65 Å, 2 Cl at 2.87 Å
Gd ×4 at 0.6002 0.2500 0.8334; neighbours 3 C at 2.46–2.52 Å, 3 Cl at 2.79–2.98 Å
Gd ×4 at 0.6232 0.2500 0.6627; neighbours 3 C at 2.51–2.55 Å, 3 Cl at 2.81–2.84 Å
C ×4 at 0.3636 0.2500 0.8493; neighbours 6 Gd at 2.41–2.60 Å
C ×4 at 0.8883 0.2500 0.2498; neighbours 6 Gd at 2.46–2.65 Å
Cl ×4 at 0.8768 0.2500 0.4527; neighbours 5 Gd at 2.82–2.98 Å
Cl ×4 at 0.3895 0.2500 0.4478; neighbours 3 Gd at 2.67–2.84 Å
Cl ×4 at 0.8603 0.2500 0.8569; neighbours 4 Gd at 2.79–2.87 Å
Volume 190.2 Å³ per formula unit, formation energy -323 kcal/mol

---

## Crystal structures (±0.05 eV per atom)

GdH22C7NCl2O9
Space group P2_1/c (No. 14), 168 atoms in the conventional cell
Cell: a = 9.060 Å, b = 15.126 Å, c = 12.555 Å, β = 114.14 °
Gd ×4 at 0.4928 0.4888 0.2471; neighbours 7 O at 2.35–2.45 Å, 1 Cl at 2.73 Å
H ×4 at 0.8575 0.5041 0.3568; neighbours 1 O at 0.98 Å
H ×4 at 0.8140 0.4639 0.4556; neighbours 1 O at 0.98 Å
H ×4 at 0.1268 0.4568 0.1470; neighbours 1 O at 0.98 Å
H ×4 at 0.1700 0.5113 0.2631; neighbours 1 O at 0.98 Å
H ×4 at 0.4633 0.6693 0.1261; neighbours 1 O at 0.99 Å
H ×4 at 0.5128 0.6863 0.2586; neighbours 1 O at 0.97 Å
H ×4 at 0.1417 0.9395 0.4797; neighbours 1 O at 0.98 Å
H ×4 at 0.4260 0.7934 0.0285; neighbours 1 O at 0.98 Å
H ×4 at 0.4357 0.7194 0.9466; neighbours 1 O at 0.97 Å
H ×4 at 0.0864 0.6593 0.7728; neighbours 1 C at 1.09 Å
H ×4 at 0.1452 0.7728 0.7854; neighbours 1 C at 1.09 Å
H ×4 at 0.1812 0.7014 0.6845; neighbours 1 C at 1.09 Å
H ×4 at 0.8121 0.6903 0.7302; neighbours 1 C at 1.09 Å
H ×4 at 0.7057 0.7714 0.6239; neighbours 1 C at 1.09 Å
H ×4 at 0.8688 0.8046 0.7562; neighbours 1 C at 1.09 Å
H ×4 at 0.8693 0.6083 0.5938; neighbours 1 C at 1.09 Å
=====

When we talk about housing targets it is natural to think in terms of number of new units built.

However, with over 20 million existing houses in the UK, it is the level of skills available to carry out planned refurbishment programmes that is the real concern.

If there is a lack of skills in the new build sector it stands to reason that the same applies to upgrades.

In some respects, this is more worrying, because it is often the most vulnerable in society who live in housing in urgent need of improvement.

So, as an industry what are we doing to address this shortfall in skills?

Considering it takes two to three years to become a fully qualified roofer, you soon realise this isn’t a quick fix solution. Indeed, it is those companies that continued to invest in skills during the downturn that are now best placed to help housing providers bring their existing homes up to modern standards.

Set against this is the fact that most homes in the UK fall short of current building regulation requirements in terms of thermal performance.

The issue, therefore, facing the industry is how to upgrade these properties, while facing a general skills shortage.


Training for us has always been a central part of what we do – both internally, and here there is an ongoing programme for both our apprentices, new and long serving staff – and within the communities in which we work.

We recruit a number of apprentices on each of the large refurbishment programmes in which our team works.

That not only means we have an ongoing stream of new talent coming into our business, but ensures a lasting economic legacy in local communities.

For instance, we were recently appointed Principal Contractor by North Ayrshire Council on a scheme to over clad 290 properties.

As well as improving energy efficiency of the homes in Kilbirnie, Beith, Dalry, Ardrossan and Irvine by adding insulated render to the exterior and overcladding, we made training and bringing new skills to the communities a central part of our approach.

This involved recruiting a large number of apprentices and adult trainees, which aligned with the council’s Term Contract Apprentice and Trainee Recruitment Scheme.

This required us to recruit one person from the local community in which we worked for every £1m of issued funds, an initiative called ‘One in a Million’

We exceeded this requirement as we appointed four local apprentices and seven local trainee operatives.

We also initiated a new apprentice and trainee system with their sub contractors, which led to recruitment of a further seven local operatives.

This made a total of 18 people that we allocated time and resources to training to a standard that gave them a full set of transferable, lifelong skills.

It is doubly satisfying to know that these skills will continue to benefit the community long after the refurbishments have been completed.

Our commitment to training existing members of staff is ongoing, too.

We view the fact that we have a large team of roofing and cladding professionals, with transferable skills, a key asset.

By doing that we avoid bottlenecks on site because each member of our team can turn their hand to the work required – a crucial part of being able to meet ever shorter build schedules on site.

Bringing the 20 million-plus housing stock in the UK up to modern thermal performance standards requires a trained workforce, which means they will possess the skills necessary to tackle the many and varied needs of the refurbishment sector.

Take just one example, the fact that until relatively recently each house was built to different construction methods and standards.

That means with a refurbishment property, you are never quite sure what you will find until you carry out a survey.

Having a team of highly trained professionals means we are confident of being able to deal with whatever the survey uncovers.

In that respect, refurbishing existing homes presents just as great a challenge as meeting the requirement for more new build homes, which is facing a significant shortfall.

Companies that continue to invest in training are therefore not just demonstrating a confidence in the economy but are helping to turn ordinary community housing programmes into something extraordinary.